Exercise.
Count the lines further down that hold "conventional".

Given.
~~~
Crystal structure (calculated, ±0.03 eV per atom)

### Na3CdRh8O16
Space group Pm (No. 6), 28 atoms in the conventional cell
Cell: a = 8.965 Å, b = 3.037 Å, c = 10.711 Å, β = 90.06 °
Na ×1 at 0.7642 0.0000 0.3417; neighbours 8 O at 2.37–2.58 Å
Na ×1 at 0.7373 0.5000 0.8419; neighbours 8 O at 2.35–2.51 Å
Na ×1 at 0.2370 0.5000 0.6584; neighbours 8 O at 2.36–2.50 Å
Cd ×1 at 0.2628 0.0000 0.1613; neighbours 8 O at 2.38–2.42 Å
Rh ×1 at 0.9124 0.0000 0.6036; neighbours 6 O at 1.98–2.03 Å
Rh ×1 at 0.4133 0.0000 0.8962; neighbours 6 O at 1.98–2.06 Å
Rh ×1 at 0.0868 0.5000 0.4022; neighbours 6 O at 2.00–2.06 Å
Rh ×1 at 0.5893 0.5000 0.0984; neighbours 6 O at 2.00–2.03 Å
Rh ×1 at 0.9419 0.0000 0.1159; neighbours 6 O at 2.01–2.06 Å
Rh ×1 at 0.4480 0.0000 0.3854; neighbours 6 O at 2.02–2.08 Å
Rh ×1 at 0.0548 0.5000 0.8831; neighbours 6 O at 1.98–2.03 Å
Rh ×1 at 0.5553 0.5000 0.6166; neighbours 6 O at 1.99–2.03 Å
O ×1 at 0.0415 0.0000 0.2861; neighbours 3 Rh at 2.00–2.03 Å, 1 Cd at 2.39 Å, 1 Na at 2.56 Å
O ×1 at 0.5253 0.0000 0.2079; neighbours 3 Rh at 2.00–2.02 Å, 1 Cd at 2.40 Å, 1 Na at 2.58 Å
O ×1 at 0.9662 0.5000 0.7136; neighbours 3 Rh at 1.98 Å, 2 Na at 2.47–2.50 Å
O ×1 at 0.4683 0.5000 0.7873; neighbours 3 Rh at 1.98 Å, 2 Na at 2.48 Å
O ×1 at 0.6958 0.0000 0.6583; neighbours 3 Rh at 2.02 Å, 2 Na at 2.51 Å
O ×1 at 0.1956 0.0000 0.8394; neighbours 3 Rh at 2.03 Å, 2 Na at 2.49 Å
O ×1 at 0.3019 0.5000 0.3347; neighbours 3 Rh at 2.06–2.08 Å, 2 Cd at 2.42 Å
O ×1 at 0.8034 0.5000 0.1605; neighbours 3 Rh at 2.02 Å, 2 Na at 2.49 Å
O ×1 at 0.6172 0.0000 0.9757; neighbours 3 Rh at 2.02 Å, 2 Na at 2.35 Å
O ×1 at 0.1139 0.0000 0.5247; neighbours 3 Rh at 2.00–2.02 Å, 2 Na at 2.36 Å
O ×1 at 0.3823 0.5000 0.0233; neighbours 3 Rh at 2.02–2.06 Å, 2 Cd at 2.38 Å
O ×1 at 0.8824 0.5000 0.4805; neighbours 3 Rh at 2.02 Å, 2 Na at 2.37 Å
O ×1 at 0.9153 0.0000 0.9293; neighbours 3 Rh at 2.01–2.03 Å, 2 Na at 2.39 Å
O ×1 at 0.4153 0.0000 0.5719; neighbours 3 Rh at 2.02 Å, 2 Na at 2.39 Å
O ×1 at 0.0874 0.5000 0.0701; neighbours 3 Rh at 2.02–2.06 Å, 2 Cd at 2.39 Å
O ×1 at 0.5849 0.5000 0.4321; neighbours 3 Rh at 1.99–2.02 Å, 2 Na at 2.42 Å
Volume 291.7 Å³ per formula unit, formation energy −31.02 eV per formula unit
~~~

Solution.
1